Lockdown breakdown

It is being reported this week that lockdown has led to a huge surge in enquiries about divorce in the UK. One company, Co-op Legal Services said it had seen a 42% increase in divorce inquiries between 23 March and mid-May, compared with the same period in 2019.
## Crystal structures (computed, ±3 kJ/mol per atom)

LiSn2P3O12
Space group R-3c (No. 167), 108 atoms in the conventional cell
Cell: a = 8.624 Å, c = 21.249 Å
Li ×6; neighbours 6 O at 2.27 Å
Sn ×12; neighbours 6 O at 1.99–2.03 Å
P ×18; neighbours 4 O at 1.52–1.53 Å
O ×36; neighbours 1 P at 1.52 Å, 1 Sn at 1.99 Å
O ×36; neighbours 1 P at 1.53 Å, 1 Sn at 2.03 Å, 1 Li at 2.27 Å
Volume 228.1 Å³ per formula unit, formation energy -4143 kJ/mol
Same arrangement of atoms: NaZr2As3O12, LiTi2P3O12, NaHf2P3O12, LiMn2P3O12

LiSnPO4
Space group Pnma (No. 62), 28 atoms in the conventional cell
Cell: a = 7.073 Å, b = 5.346 Å, c = 10.101 Å
Li ×4; neighbours 3 O at 1.84–1.93 Å
Sn ×4; neighbours 5 O at 2.10–2.80 Å
P ×4; neighbours 4 O at 1.51–1.56 Å
O ×4; neighbours 1 P at 1.51 Å, 1 Sn at 2.10 Å
O ×4; neighbours 1 P at 1.53 Å, 1 Li at 1.84 Å, 2 Sn at 2.80 Å
O ×8; neighbours 1 P at 1.56 Å, 1 Li at 1.93 Å, 1 Sn at 2.22 Å
Volume 95.5 Å³ per formula unit, formation energy -1523 kJ/mol

LiSnP4O12
Space group P2_1 (No. 4), 36 atoms in the conventional cell
Cell: a = 5.263 Å, b = 13.808 Å, c = 7.172 Å, β = 95.87 °
Li ×2; neighbours 3 O at 1.81–1.92 Å
Sn ×2; neighbours 6 O at 2.08–2.48 Å
P ×2; neighbours 4 O at 1.49–1.57 Å
P ×2; neighbours 4 O at 1.48–1.57 Å
P ×2; neighbours 4 O at 1.46–1.62 Å
P ×2; neighbours 4 O at 1.46–1.61 Å
O ×2; neighbours 2 P at 1.59 Å
O ×2; neighbours 2 P at 1.57–1.62 Å
O ×2; neighbours 2 P at 1.57–1.61 Å
O ×2; neighbours 1 P at 1.46 Å, 1 Li at 1.81 Å
O ×2; neighbours 2 P at 1.57 Å
O ×2; neighbours 1 P at 1.51 Å, 1 Sn at 2.08 Å
O ×2; neighbours 1 P at 1.48 Å, 1 Li at 1.92 Å, 1 Sn at 2.48 Å
O ×2; neighbours 1 P at 1.49 Å, 1 Sn at 2.30 Å
O ×2; neighbours 1 P at 1.50 Å, 1 Sn at 2.12 Å
O ×2; neighbours 1 P at 1.50 Å, 1 Sn at 2.09 Å
O ×2; neighbours 1 P at 1.50 Å, 1 Sn at 2.22 Å
O ×2; neighbours 1 P at 1.46 Å, 1 Li at 1.82 Å
Volume 259.3 Å³ per formula unit, formation energy -3948 kJ/mol

-----

Polymorphs of Pr4CrS7 (computed, from a machine-learned potential, ±7 meV/atom)

a) P2_1, 289.8 Å³ per formula unit, relative energy 130 meV/atom; a = 10.032 Å, b = 6.577 Å, c = 10.072 Å, β = 119.3 °
   Pr: 6 to 7 S at 2.72–3.33 Å
   Cr: 4 S at 2.37–2.42 Å
   S: 3 to 5 Pr at 2.72–3.33 Å, 0 to 1 Cr at 2.37–2.42 Å
b) P1, 280.6 Å³ per formula unit, relative energy 0 meV/atom; a = 6.858 Å, b = 9.518 Å, c = 9.831 Å, α = 61.1 °, β = 89.2 °, γ = 87.8 °
   Pr: 7 to 8 S at 2.67–3.84 Å
   Cr: 5 to 6 S at 2.42–3.03 Å
   S: 3 to 6 Pr at 2.67–3.84 Å, 0 to 2 Cr at 2.42–3.03 Å

Polymorphs of Pr5Ni19 (±4 kcal/mol)

a) R-3m, 345.1 Å³ per formula unit, relative energy 0.0 kcal/mol; a = 4.972 Å, c = 48.353 Å
   Pr: 12 to 18 Ni at 2.84–3.29 Å, 8 to 10 Pr at 3.22–4.97 Å
   Ni: 6 to 9 Ni at 2.44–2.87 Å, 3 to 6 Pr at 2.84–3.29 Å
b) P6_3/mmc, 345.1 Å³ per formula unit, relative energy 0.0 kcal/mol; a = 4.971 Å, c = 32.244 Å
   Pr: 12 to 18 Ni at 2.84–3.29 Å, 8 to 10 Pr at 3.22–4.97 Å
   Ni: 6 to 9 Ni at 2.44–2.87 Å, 3 to 6 Pr at 2.84–3.29 Å

Polymorphs of Pr5Sn3 (±7 meV/atom)

a) P6_3/mcm, 248.7 Å³ per formula unit, relative energy 16 meV/atom
   Pr: 6 Sn at 3.31 Å, 8 Pr at 3.34–3.93 Å
   Pr: 5 Sn at 3.18–3.60 Å, 10 Pr at 3.93–4.05 Å
   Sn: 9 Pr at 3.18–3.60 Å

b) I4/mcm, 237.0 Å³ per formula unit, relative energy 0 meV/atom
   Pr: 6 Sn at 3.27–3.53 Å, 9 Pr at 3.48–4.13 Å
   Pr: 10 Pr at 3.05–3.96 Å, 4 Sn at 3.22 Å
   Sn: 10 Pr at 3.22–3.53 Å
   Sn: 2 Sn at 3.05 Å, 8 Pr at 3.30 Å

Polymorphs of PrAgSi (±0.5 kcal/mol)
The page goes on here.
This phenomenon is an extreme example of what happens at the beginning of each year when couples decide to get divorced after having spent time together over Christmas.
During lockdown many couples have reached breaking point after spending much more time together; their differences are exposed, along with the strains of uncertainty about the future, financial concerns, and the need to share childcare and home education. For some these problems are exacerbated by alcohol abuse and, for a significant number, domestic violence. (During lockdown, calls to a national domestic abuse helpline have risen by 49%).
As Christians, we uphold marriage as a lifelong covenant between a man and woman. But we also acknowledge that living together as a married couple can be challenging at times, and this can be amplified during times of enforced confinement. The current lockdown has only intensified these pressures with the added concerns of uncertainty about the future.
Perhaps for some of us, this has revealed that over the years we have not invested in our marriage relationship as much as we should. We have allowed the distractions of work, leisure and family commitments to stop us from doing the important work of growing and showing love to our spouse.
Our culture encourages the pursuit of individual happiness above everything else, which puts further pressure on a marriage. We are told that each of us has a right to be fulfilled and satisfied in our activities and relationships. So if we marry in order to be happy, and a time comes when the marriage no longer provides that end, divorce is seen as an obvious and natural way out.
The attitude of society to faithfulness in marriage does not help. Two recent high-profile cases are notable: Neil Ferguson met up with a romantic partner who was apparently in an “open (i.e. an unfaithful) marriage” and Labour MP Rosie Duffield saw her new partner while they were living separately. Yet the outrage provoked by their behaviour related to their breach of the lockdown rather than their breaking of the marriage covenant.
But we should not assume this is a problem just for “other people”. Christians in our churches are facing the same strains and have the same battles to fight with their own selfish, sinful tendencies. We dare not assume that marriage problems, whether major or otherwise, never happen in Christian families. Marriage is not a casual commitment that can be broken without consequences, so as churches we should be offering support wherever we can to help and counsel any who are struggling at this time. Online open sessions as well as confidential discussions can be used during this time to help our marriages survive and flourish.
We are also thankful to God for the blessing of happy marriages and that the lockdown will have actually helped some of us to refocus on our relationships and work harder at dealing with sins that have been exposed by this crisis. This is no easy task, but we have the Bible to guide us, the sacrificial love of Jesus Christ as our model, and the indwelling Holy Spirit to empower us.
Excellent reminder of what is really important in our marriages – whether in lockdown or not. The foundations of our marriages should be built on the solid rock of Jesus and His sacrificial death on a cruel Roman cross. The Lamb of God who takes away the sin of the world – your sin and mine.